Pathogens & Diseases
There are over 100 different varieties of viruses, bacteria, and helminthes in feces. Urine is sterile or almost sterile at time of elimination so urine will not be discussed in this section. Most bacteria have no negative effect, but others will cause severe pain or dysentery, and a few can lead to death if left untreated. Included in the dangerous pathogen category are Typhoid fever, Cholera, Hepatitis A, and a variety of worms (helminthes). In addition there are Rotavirus, Norwalk Agent virus, and numerous others that can cause respiratory distress. Other pathogens cause severe diarrhea. All come from feces that are untreated or have not been properly treated. Squatting on the ground to go to the bathroom outdoors is one of the main ways to spread disease-causing pathogens and helminthes
Viruses cannot multiply outside of a host, but they can survive for several weeks, depending on temperature, while waiting for a new host. The lower the temperature, the longer the survival time for viruses while waiting for the host. There are five virus groups that are of particular interest because they originate in untreated feces. They are adenoviruses, enteroviruses, hepatitis A, reoviruses, and rotaviruses. Of these we will only address the two feces-related viruses which are major health concerns: hepatitis A and rotavirus.
Humans have large numbers and types of bacteria in their intestines, including certain strains such as Escherichia coli (E. coli) or Salmonella. Some such as E. coli have beneficial uses in the colon while Salmonella has no benefits in the proper digestion of food but causes no ill effects as long as it stays in the colon. The concern is what happens when the bacteria leave the body in feces and are then ingested. The bacteria that we are most concerned with are E. coli, Salmonella, Shigella, and Vibrio. These are the bacteria that cause the main ill health effects in humans.
-- a data listing --
Relaxed crystal structures (computed, machine-learned potential, ±0.05 eV per atom)

Sr2Ta2O7
Space group Cmc2_1 (No. 36), 44 atoms in the conventional cell
Cell: a = 3.950 Å, b = 27.068 Å, c = 5.672 Å
Sr ×4; neighbours 12 O at 2.61–2.92 Å
Sr ×4; neighbours 7 O at 2.46–3.15 Å
Ta ×4; neighbours 6 O at 1.87–2.11 Å
Ta ×4; neighbours 6 O at 1.84–2.19 Å
O ×4; neighbours 1 Ta at 1.86 Å, 3 Sr at 2.46–2.51 Å
O ×4; neighbours 2 Ta at 1.87–2.19 Å, 2 Sr at 2.84 Å
O ×4; neighbours 2 Ta at 2.00 Å, 2 Sr at 2.61–3.15 Å
O ×4; neighbours 2 Ta at 1.99 Å, 3 Sr at 2.71–2.86 Å
O ×4; neighbours 2 Ta at 2.03–2.11 Å, 4 Sr at 2.72–2.92 Å
O ×4; neighbours 2 Ta at 1.92–2.12 Å, 2 Sr at 2.61 Å
O ×4; neighbours 1 Ta at 1.84 Å, 3 Sr at 2.49–2.66 Å
Volume 151.6 Å³ per formula unit, formation energy −36.93 eV per formula unit

MgH8C4N6O4
Space group P2_1/c (No. 14), 46 atoms in the conventional cell
Cell: a = 7.326 Å, b = 7.254 Å, c = 9.537 Å, β = 96.87 °
Mg ×2; neighbours 4 O at 2.03–2.11 Å, 2 N at 2.13 Å
H ×4; neighbours 1 O at 0.98 Å
H ×4; neighbours 1 O at 0.97 Å
H ×4; neighbours 1 O at 0.97 Å
H ×4; neighbours 1 O at 0.98 Å
C ×4; neighbours 2 N at 1.17–1.30 Å
C ×4; neighbours 2 N at 1.16–1.30 Å
N ×4; neighbours 1 C at 1.16 Å, 1 Mg at 2.13 Å
N ×4; neighbours 1 C at 1.17 Å
N ×4; neighbours 2 C at 1.30 Å
O ×4; neighbours 2 H at 0.97 Å, 1 Mg at 2.03 Å
O ×4; neighbours 2 H at 0.98 Å, 1 Mg at 2.11 Å
Volume 251.6 Å³ per formula unit, formation energy −13.03 eV per formula unit

* * *

Relaxed crystal structures (±1.2 kcal/mol per atom)

### BaMgVO3
Space group Imm2 (No. 44), 12 atoms in the conventional cell
Cell: a = 3.435 Å, b = 4.245 Å, c = 10.883 Å
Ba ×2 at 0.5000 0.5000 0.6624
Mg ×2 at 0.5000 0.5000 0.9741
V ×2 at 0.0000 0.0000 0.8482
O ×2 at 0.5000 0.0000 0.9648
O ×2 at 0.0000 0.5000 0.8737
O ×2 at 0.0000 0.0000 0.6604
Volume 79.4 Å³ per formula unit, formation energy -358 kcal/mol

---

### W2SeS3
Space group P3m1 (No. 156), 12 atoms in the conventional cell
Cell: a = 3.180 Å, c = 33.657 Å
W ×1 at 0.3333 0.6667 0.0969
W ×1 at 0.3333 0.6667 0.4686
W ×1 at 0.6667 0.3333 0.2798
W ×1 at 0.6667 0.3333 0.6576
Se ×1 at 0.6667 0.3333 0.4179
Se ×1 at 0.6667 0.3333 0.5193
S ×1 at 0.3333 0.6667 0.3262
S ×1 at 0.3333 0.6667 0.7039
S ×1 at 0.6667 0.3333 0.0506
S ×1 at 0.6667 0.3333 0.1433
S ×1 at 0.3333 0.6667 0.2335
S ×1 at 0.3333 0.6667 0.6112
Volume 147.4 Å³ per formula unit, formation energy -111 kcal/mol

---

### Be2OsCu
Space group P4/mmm (No. 123), 4 atoms in the conventional cell
Cell: a = 3.736 Å, c = 2.927 Å
Be ×2 at 0.0000 0.5000 0.5000
Cu ×1 at 0.0000 0.0000 0.0000
Os ×1 at 0.5000 0.5000 0.0000
Volume 40.9 Å³ per formula unit, formation energy -14 kcal/mol

---

### Ca4ErB3O10
Space group Cm (No. 8), 36 atoms in the conventional cell
Cell: a = 8.029 Å, b = 15.945 Å, c = 3.506 Å, β = 101.21 °
Ca ×4 at 0.4395 0.8880 0.7226
Ca ×4 at 0.0593 0.8169 0.0476
Er ×2 at 0.8025 0.0000 0.3997
B ×2 at 0.6706 0.5000 0.0947
B ×4 at 0.2471 0.6936 0.4760
O ×4 at 0.3827 0.6400 0.4705
O ×2 at 0.6317 0.0000 0.8207
O ×4 at 0.2569 0.9253 0.1426
O ×2 at 0.9952 0.0000 0.9979
O ×4 at 0.2701 0.7680 0.6755
O ×4 at 0.0877 0.6732 0.2792
Volume 220.2 Å³ per formula unit, formation energy -1387 kcal/mol

---

### CaMg3C4O12
Space group R32 (No. 155), 60 atoms in the conventional cell
Cell: a = 9.469 Å, c = 7.745 Å
Ca ×3 at 0.0000 0.0000 0.0000
Mg ×9 at 0.1230 0.3333 0.3333
C ×9 at 0.5447 0.0000 0.5000
C ×3 at 0.0000 0.0000 0.5000
O ×18 at 0.6775 0.1354 0.5156
O ×9 at 0.8646 0.8646 0.5000
W o r m _ i n f e s t a t i o n _ o f _ t h e _ b o d y
The intent of this section is not to frighten you, but to help you understand the most common types of pathogens that can be found in feces, and the ramifications when safe handling/treatment of feces and personal hygiene are not used. I have presented here only a sampling, but there are numerous other pathogens that can also be transmitted to human feces. Though pathogens can have very negative effects on health they can also be easily destroyed. Heat and time are universal methods that kill all pathogens and helminthes, and the hotter the temperature, the less time is required to kill. Refer to Figure 2.1 for temperatures and time required to safely kill all pathogens.
Other methods can, and are used to kill, including chemicals such as chlorine, but chemicals are expensive and must be used consistently and in the correct proportions. In most developing countries, the cost can be prohibitive and it is difficult to consistently and adequately treat human waste or water. Chemicals can also have adverse affect on the surrounding environment and kill beneficial plants and animals. Heating solids (feces) to 70°C (160°F) will insure that all living organisms are killed. Lower temperatures can also be used for longer periods of time to achieve the same outcome. Refer again to Figure 2.1. One month at 45°C will have the same “kill effect” as 60°C for one hour. It has also been shown that fluctuating the temperatures from hot to cold appears to stress the organisms and cause quicker die-off at lower temperatures. After all living organisms are dead then the feces can be used as an effective safe fertilizer. It becomes a new product that is the most effective soil conditioner available. Since urine is sterile or almost sterile it is not subject to the same level of sterilization as feces.